September 30, 2013

The Perfect Gift

Students in class

In his October 2013 general conference address, Elder M. Russell Ballard of the Quorum of the Twelve Apostles mentioned a specific gift that each of us could give the Savior for Christmas. He stated “that if every member, young and old, will reach out to just ‘one’ between now and Christmas, millions will feel the love of the Lord Jesus Christ. And what a wonderful gift to the Savior” (“Put Your Trust in the Lord,” Ensign or Liahona, Nov. 2013, 45).

<<<
# Conformers (computed, gas phase, atoms numbered as in the SMILES, hydrogens last, ±0.1 kcal/mol)

## C=C[C@@H]1CCC(=O)[C@H](C2CC2)C1

conformer: shape | energy above the lowest (kcal/mol)
1: C1-C2-C3-C4 -118°; C6-C8-C9-C10 158° | 0.00
2: C1-C2-C3-C4 122°; C6-C8-C9-C10 87° | 0.40
3: C1-C2-C3-C4 -119°; C6-C8-C9-C10 -173° | 1.52
4: C1-C2-C3-C4 -119°; C6-C8-C9-C10 35° | 1.83
5: C1-C2-C3-C4 120°; C6-C8-C9-C10 -173° | 1.91

## NC(=O)[C@@H](CC=O)C[N+](=O)[O-]

1: H12-N1-C2-O3 173°; N1-C2-C4-C5 80°; C2-C4-C5-C6 -81°; C4-C5-C6-O7 1°; C2-C4-C8-N9 174°; hydrogen bond N1-H···O7 2.09 Å | 0.00
2: H12-N1-C2-O3 1°; N1-C2-C4-C5 86°; C2-C4-C5-C6 -80°; C4-C5-C6-O7 -3°; C2-C4-C8-N9 64°; hydrogen bond N1-H···O7 2.22 Å | 0.64
3: H12-N1-C2-O3 -166°; N1-C2-C4-C5 145°; C2-C4-C5-C6 -172°; C4-C5-C6-O7 -1°; C2-C4-C8-N9 68°; hydrogen bond N1-H···O10 2.27 Å | 1.32

## CO[C@@H]1C=C(C2CC2)C1

1: C1-O2-C3-C4 177°; C4-C5-C6-C7 74° | 0.00
2: C1-O2-C3-C4 176°; C4-C5-C6-C7 -77° | 0.18
3: C1-O2-C3-C4 42°; C4-C5-C6-C7 72° | 0.85
4: C1-O2-C3-C4 41°; C4-C5-C6-C7 -77° | 1.11
>>>
-- end --

Two students in the Salt Lake City Utah West Campus Seminary program reached out and saw someone’s life change as a result.

Jacqueline Ibarra and Jocelynne Gonzalez are currently enrolled in seminary before school. Because they start each day with seminary, they often talk throughout the day about what they learned in class.

“We would just talk about what we would learn in class and our experiences,” explained Jocelynne, “and it just kind of grew from there.”

Jacqueline and Jocelynne happened to be friends with Marisol Rivera, who is not a member of the Church and comes from a Catholic background. Most of Marisol’s friends were LDS, and she learned a lot about the Church by listening to them talk about what they had learned in seminary each morning.

Marisol noticed something different about her LDS friends and became curious about the Church. “They seem to have guidance. They seem to know what to do most of the time—how to decide between wrong and right,” Marisol said. “I just wanted to be like that, to be able to know what’s wrong and right without doubting myself.”

Although Marisol declined Jacqueline’s initial invitation to attend early-morning seminary, she was still very interested in the Church. So, wanting to know more and knowing she could find the answers to her questions in seminary, she enrolled herself in a released-time seminary class.

“I just wanted another time to read and learn about what this really is about,” said Marisol. “It’s different than anything else I’ve experienced before.”

Marisol loved her first day in seminary. “We would read a scripture, and other people would give their input on what it meant to them. It was fun hearing how one scripture could be taken in many different ways.”

Before long, Marisol was attending seminary regularly and learning as much as she could. In fact, she recently gave the devotional in her seminary class and shared her testimony of the Holy Ghost. Marisol has even started sharing the gospel with her cousin, who has become curious about the Church since Marisol started attending seminary.

Roughly 25 percent of the students at West High School are LDS, and the seminary faculty members know that they, along with their students, have a great opportunity and responsibility to share the gospel with the nonmembers and less-active members there.

Adam Spere, the seminary principal, said, “We just try to get them [nonmembers and less-active members] in the building where we can meet them and they can ask questions.”

Twice each year the seminary collaborates with the six surrounding stakes to provide dessert for the students at the seminary building during lunchtime. This is a great opportunity for students to invite friends to come to the seminary building, meet the teachers, and see what it’s all about.

The blessings of seminary are a gift to those who attend, and each person who attends is a gift to the Savior. In Luke 15:4–6, He taught:

“What man of you, having an hundred sheep, if he lose one of them, doth not leave the ninety and nine in the wilderness, and go after that which is lost, until he find it?

“And when he hath found it, he layeth it on his shoulders, rejoicing.

“And when he cometh home, he calleth together his friends and neighbours, saying unto them, Rejoice with me; for I have found my sheep which was lost.”

To those who are unsure about inviting their friends to seminary, Jacqueline gives these words of encouragement: “It just takes 30 seconds of courage, and it could save someone’s life.”